Wednesday, March 25, 2020

Rise Above The Rest

How would you like to increase short and long term sales and profits for your company during these difficult times!

“Stopping advertising to save money is like stopping your watch to save time”  
-Henry Ford
In a study of U.S. recessions, McGraw-Hill Research analyzed 600 companies covering 16 different SIC industries from 1980 through 1985. The results showed that business-to-business firms that maintained or increased their advertising expenditures during the 1981-1982 recessions averaged significantly higher sales growth, both during the recession and for the following three years, than those that eliminated or decreased advertising. By 1985, sales of companies that were aggressive recession advertisers had risen 256% over those that didn’t keep up their advertising.
In good times, people want to advertise; in bad times, they have to.”   
-Bruce Barton, co-founder BDO Advertising Agency
Materials compiled from a variety of sources, including America Business Media, McGraw-Hill, Penton Research

Now is not the time to cut back or eliminate your advertising budget. Now is the time to double down, triple down and maybe even quadruple down on your business. It comes down to Risk verses Reward. The Mullikin Advertising Agency can help you drastically reduce the risk and make sure your business is greatly rewarded with increased sales!  

Tuesday, March 24, 2020

Should you Hunker Down or Double-Down your Advertising During COVID-19?

The Choices You Make Now Could Ignite Your Business or Weaken it
There is no question we are facing unprecedented economic times. COVID-19 has already caused a drastic decline in the US economy.  But how you react right now and the choices you make could make or break your company’s future. So, what’s it going to be?
Are you thinking about cutting back your advertising budget? You are ready to hunker down and ride this out?  It’s an option, but perhaps not the best option. Take a look at what one company did in one of the WORST financial meltdowns in United States history: The Great Depression.
The Great Depression was very difficult for most consumer product companies, but Procter and Gamble came out of the entire meltdown a whole lot stronger than it was in 1929. How did the soap giant beat the Great Depression when grocery customers started cutting their orders? P&G determined that even in a depression people still need soap, so why wouldn’t they buy it from Procter and Gamble?
Instead of cutting back their advertising efforts as many of its competitors did, the company actively pursued new marketing opportunities, which at the time included radio broadcasts. It was able to maintain and increase sales while other companies folded. One of these campaigns involved becoming the chief sponsor of daytime dramas (later called “soap operas”) aimed at housewives, the company’s primary market. The Mullikin Agency saw the same thing happen with several of our clients during the 2008 and 2009 recession.
Could your business do something similar today?
Let’s look at a couple of ways to increase your marketing efforts right now.
The Digital Market Just Got a Whole Lot Bigger
You say that’s not possible!  There aren’t any more people today than there was yesterday; how could it have possibly grown?
It’s really pretty simple. With hundreds of thousands of people furloughed from work or working remotely, and so many live entertainment opportunities being shut down, the number of hours people spend online and on their TV, phones, laptops and radio is already increasing.  They can’t go to restaurants or gather in large groups. This is likely to skyrocket in the coming weeks. If you want eyeballs, digital is one place to consider being right now. People are stuck at home and you can reach them better than you ever could.
Less Competition = Lower Marketing Costs
While many of your competitors may stop marketing out of fear and uncertainty, this could be a great time to get ,more traffic and make more sales while others are pausing and stopping their advertising campaigns. It’s simple economics. The law of supply and demand says: when demand drops, and supply stays the same prices will naturally fall.  For online advertising, this means a lower cost per click, and lower CPM (cost per 1000 advertising impressions).  Your brand exposure will be less expensive during this time.
This may even be a great opportunity to leapfrog your competitors. When else in the history of your business have your competitors just stopped? SEM and Targeted Digital Display ad campaigns along with Facebook Lead Generation campaigns will likely leave your competitors in the dust.
Your Brand Will Be Louder Than the Rest
You’ll stand out. With your competitors cutting back, pausing, or stopping their campaigns, you will stand alone or at least you will have an opportunity to stand out.
Your message will be clearer without your competitors present and you will have an opportunity, perhaps the only opportunity, to address your customers and prospects without the noise of competing messages. 
 Remember, Procter and Gamble expanded their voice, while their competitors shrank, maybe you should consider doing the same.
The Mullikin Advertising Agency is open for business and can help you navigate through these difficult times with a customized on-line advertising approach that will bring you increased sales that could even help you leapfrog your competition. We can also help you with other advertising options as well.

Monday, March 23, 2020

Let the Mullikin Agency light up your business!

If your business is just starting off or is well established, a successful Digital Marketing strategy is essential for businesses  during these difficult days to grow their brand, drive more leads and stand out from the competition. Get your marketing channels lit up for success.

Here are some powerful ways to light up your online marketing!

Connect with your audience on social media
With people engaging with brands on social media, your business needs to be where your customers spend their time. Target your audience with engaging conversations and build a brand that goes viral.
Use a local Advertising, Marketing and Public relations firm like The Mullikin Agency who knows the market and understands Social Media, has great ideas for creating visually impacting messages that help tell your story to others. We can help you do all of the following:

Boost your ranking with Search Engine Optimization (SEO)
Google your business’s name – and see if your website is ranked as one of the top 3 businesses in the search results. If it is, you’re doing amazing. If not, you’re missing out on a lot of potential customers and could use some help.

To improve your ranking on Google, follow these steps:
  • Perform an audit of your website to optimize it for search engines.
  •  Create rich valuable content for your audience to increase trust and credibility in your business.
  • Create quality references from sources such as blogs and social media.

Drive more leads with Search Engine Marketing (SEM)
Generate more traffic to your website and increase your visibility with digital ads tailored and directed to your audience. With SEM, your business appears at the top of Google search results and is the first link customers will click.

Email Blasts and a strong list of e-mail addresses
Make it easy for your audience to connect with your business by building a strong, memorable and trustworthy brand. With consistent and catchy brand colors, fonts and messaging you will make a big impact.

       1. Create a brand
Build a cohesive brand with your company’s logo, tagline and let it pop with color, typography, iconography, and more.

       2. Strike First Impressions with customized business cards
Perfect your business and help promote with well-designed business cards.

      3. Support your sales with professional material
Whether it’s distributed in large numbers through direct mail or handed out one at a time by your sales team, brochures, rack cards, flyers and other printed material are all ways to increase the spread of your business’s word about different products and services and attract to continually receive new business.

      4. Help bring your brands story to life with logo, animation and videos
In this new era it’s important for your business to brand its story with a creative video or use of animation to delight your audience and to always stay memorable.

      5. Get viral with social media designs
It is always important to increase your presence on social media with unique images and videos so your audience can relate and share your business with others.

(a data listing from elsewhere)
+++
## Relaxed crystal structure (computed, ±0.03 eV per atom)

Pr12Ge5S28
Space group P1 (No. 1), 45 atoms in the conventional cell
Cell: a = 10.092 Å, b = 11.510 Å, c = 11.609 Å, α = 60.32 °, β = 64.24 °, γ = 89.99 °
Pr ×1; neighbours 8 S at 2.84–3.01 Å
Pr ×1; neighbours 8 S at 2.76–3.43 Å
Pr ×1; neighbours 8 S at 2.76–3.40 Å
Pr ×1; neighbours 8 S at 2.81–3.03 Å
Pr ×1; neighbours 8 S at 2.77–3.38 Å
Pr ×1; neighbours 8 S at 2.84–2.99 Å
Pr ×1; neighbours 8 S at 2.76–3.12 Å
Pr ×1; neighbours 8 S at 2.83–3.18 Å
Pr ×1; neighbours 8 S at 2.85–3.17 Å
Pr ×1; neighbours 8 S at 2.78–3.08 Å
Pr ×1; neighbours 8 S at 2.84–3.16 Å
Pr ×1; neighbours 8 S at 2.77–3.10 Å
Ge ×1; neighbours 4 S at 2.17–2.22 Å
Ge ×1; neighbours 4 S at 2.17–2.23 Å
Ge ×1; neighbours 4 S at 2.18–2.23 Å
Ge ×1; neighbours 4 S at 2.17–2.23 Å
Ge ×1; neighbours 6 S at 2.41–2.49 Å
S ×1; neighbours 4 Pr at 2.78–2.95 Å
S ×1; neighbours 1 Ge at 2.41 Å, 4 Pr at 2.85–3.43 Å
S ×1; neighbours 1 Ge at 2.43 Å, 4 Pr at 2.86–3.40 Å
S ×1; neighbours 4 Pr at 2.76–2.98 Å
S ×1; neighbours 1 Ge at 2.43 Å, 4 Pr at 2.85–3.38 Å
S ×1; neighbours 4 Pr at 2.76–2.98 Å
S ×1; neighbours 1 Ge at 2.48 Å, 4 Pr at 2.82–3.18 Å
S ×1; neighbours 4 Pr at 2.78–2.98 Å
S ×1; neighbours 4 Pr at 2.76–3.00 Å
S ×1; neighbours 1 Ge at 2.46 Å, 4 Pr at 2.86–3.17 Å
S ×1; neighbours 4 Pr at 2.76–3.01 Å
S ×1; neighbours 1 Ge at 2.49 Å, 4 Pr at 2.84–3.16 Å
S ×1; neighbours 1 Ge at 2.17 Å, 3 Pr at 2.97–3.03 Å
S ×1; neighbours 1 Ge at 2.17 Å, 3 Pr at 2.97–3.04 Å
S ×1; neighbours 1 Ge at 2.17 Å, 3 Pr at 2.98–3.06 Å
S ×1; neighbours 1 Ge at 2.18 Å, 3 Pr at 2.95–3.03 Å
S ×1; neighbours 1 Ge at 2.22 Å, 3 Pr at 2.90–3.10 Å
S ×1; neighbours 1 Ge at 2.22 Å, 3 Pr at 2.85–2.94 Å
S ×1; neighbours 1 Ge at 2.22 Å, 3 Pr at 2.84–2.96 Å
S ×1; neighbours 1 Ge at 2.22 Å, 3 Pr at 2.92–3.06 Å
S ×1; neighbours 1 Ge at 2.21 Å, 3 Pr at 2.95–3.04 Å
S ×1; neighbours 1 Ge at 2.23 Å, 3 Pr at 2.81–3.04 Å
S ×1; neighbours 1 Ge at 2.23 Å, 3 Pr at 2.89–2.99 Å
S ×1; neighbours 1 Ge at 2.21 Å, 3 Pr at 2.84–3.04 Å
S ×1; neighbours 1 Ge at 2.22 Å, 3 Pr at 2.83–3.02 Å
S ×1; neighbours 1 Ge at 2.22 Å, 3 Pr at 2.91–3.01 Å
S ×1; neighbours 1 Ge at 2.21 Å, 3 Pr at 2.89–3.00 Å
S ×1; neighbours 1 Ge at 2.23 Å, 3 Pr at 2.85–3.03 Å
Volume 1014.6 Å³ per formula unit, formation energy -80.42 eV per formula unit

-----

Relaxed crystal structures (calculated, from a machine-learned potential, ±0.7 kcal/mol per atom)

### NaAlGeP2SO12
Space group Cc (No. 9), 72 atoms in the conventional cell
Cell: a = 14.288 Å, b = 8.208 Å, c = 8.528 Å, β = 123.75 °
Na ×4 at 0.7531 0.7654 0.4952; neighbours 6 O at 2.32–2.48 Å
Al ×4 at 0.1036 0.2602 0.0671; neighbours 6 O at 1.78–1.97 Å
Ge ×4 at 0.8945 0.7512 0.9381; neighbours 6 O at 1.81–1.93 Å
P ×4 at 0.9992 0.4621 0.2543; neighbours 4 O at 1.50–1.54 Å
P ×4 at 0.8583 0.8932 0.2529; neighbours 4 O at 1.50–1.55 Å
S ×4 at 0.1444 0.8931 0.2515; neighbours 4 O at 1.44–1.48 Å
O ×4 at 0.9225 0.5669 0.0772; neighbours 1 P at 1.54 Å, 1 Ge at 1.82 Å
O ×4 at 0.0467 0.8231 0.0775; neighbours 1 S at 1.48 Å, 1 Ge at 1.90 Å
O ×4 at 0.8566 0.8748 0.0707; neighbours 1 P at 1.55 Å, 1 Ge at 1.81 Å
O ×4 at 0.0744 0.4387 0.9280; neighbours 1 P at 1.50 Å, 1 Al at 1.78 Å
O ×4 at 0.9629 0.1738 0.9239; neighbours 1 P at 1.50 Å, 1 Al at 1.82 Å
O ×4 at 0.1447 0.1361 0.9185; neighbours 1 S at 1.44 Å, 1 Al at 1.95 Å
O ×4 at 0.9139 0.6390 0.7704; neighbours 1 P at 1.54 Å, 1 Ge at 1.85 Å, 1 Na at 2.42 Å
+++
The piece goes on here.

      6. Wow your audience with web & Mobile Design
Promote your business and make sure your brand is consistent across all platforms, whether it is web or mobile. Leuer your customers’ attention to your website with bright and engaging content. From blog posts and articles to infographics and videos, your websites content will reign supreme.

Friday, March 20, 2020

Advertise even during economic slowdowns

For this economy to function, companies must market and advertise even amid a global crisis. Take a quick look back at the tragedy of September 2001 and how businesses reacted.

In the weeks after 9/11, the ad industry responded with uplifting messages. The Ad Council released “I am an American,” a TV spot showing the nation’s diversity. General Motors offered an uplifting advertising campaign entitled: “Keep America Rolling,” combining a pro-America pitch with zero percent financing.

Today we find individuals and businesses deeply concerned and fearful. People seem to be apprehensive for their jobs, for their lives and for the future.

It may seem like the easiest course of action is to batten down the hatches and cut back just to survive, but that is not what history teaches us. 

The U.S. economy needs marketers and marketing. Consumer spending  accounted for more than two-thirds of economic activity in 2019, so it’s no secret that marketing helps drive commerce.

I believe we will see businesses in the coming months that are willing to take bold risks to keep this economy rolling.
Businesses must give consumers a reason to spend through special offers and the promotion of their products and services even when we are going through tough economic times.
During the Great Recession back in 2008, I wrote an “Opinion” published in the Northwest Arkansas Business Journal in April of that year that “during economic downturns, businesses must look for creative ways to be even more visible than ever.”
What I said 11 years ago can still be true today, “To succeed during difficult times, you will need to be tenacious and creative. Engage your entire company or organization. Make a commitment to do what it takes to succeed and take an aggressive approach to generate new business.”
In Ad Age’s first issue published post-9/11, they offered a similar and hopeful view: “President Bush had it right when he urged that normal national life must return promptly; that the nation has to get back to business after last week's horrors.”
The economic life of this country is the foundation of our well-being and cannot be put on hold for very long. Consumers, already anxious about the economy, need to see that business is not retreating. Companies and employers must sell products, and they need to market and advertise to make it happen. Advertising messages and schedules must be planned and purchased, and businesses must look to the future.
After times of crisis throughout our history we have always pulled ourselves up by our boot straps and took positive action. Even with these unprecedented days of COVID-19, we must soon begin to reset and move forward for the good of the entire nation.
Someone once said, “In Good times, businesses want to advertise, in bad times they have to.”
Let it be so!

Thursday, March 5, 2020

How digital marketing is ever changing!

How digital marketing is ever changing!
Digital marketing is always evolving, and this year is no different. There are new technologies that are being planned to make the internet more powerful and more engaging. From AI to 5g to emerging online marketing strategies, here are a few new digital marketing changes for you to consider.

1. Google’s BERT Update
Google's algorithm update tells Advertising Agencies if your website gets high or low ratings and is important for website owners and managers to know. It can mean the difference between higher or lower search rankings for your business.  Google's latest update is an innovative coding system called BERT, it stands for bidirectional encoder representations from transformers. It is expected to affect 10% of all websites.

2. Voice Will Start To Dominate Search
A survey showed that 58% of U.S consumers conduct local business searches by using their voice control on their smartphones. Two thirds of this group say they conduct at least one voice search to find a business per week. The statistics are expected to climb in 2020 and beyond. Google assistant and Apple Siri are the leading voice assistants; it’s a good idea to make sure your business’ website works well with the searches as well with the other top Voice Assistants:

Google Assistant 36%
Apple Siri 36%
Amazon Alexa 25%
Microsoft Cortana 19%
Other 1%

3. Live Videos Help Drive Engagement
Facebook, YouTube, Instagram, and Snapchat are great for eye catching visual presentations; that is why live videos are constantly increasing direction. The key to engage your customers may just be videos. Video can be used for multiple purposes. You can initiate the increase of engagement by repurposing the same video or using different clips from the same video. Live videos help create shared experiences in real-time, this is why they attract better engagement. Let us know if we can help you create the perfect video.

     4. Educational and Interactive Content
Bite-sized informative images contain useful knowledge. The more educational and interactive the content is the better. Keep your informative content to a one-sentence overview. Images always work best when they are presented in a series and should always be mobile-friendly. Smaller infographics will outperform the larger ones. Keep us in mind for those needs as well.

5. Influencer Marketing
Influencers  reach has declined lately due to the internet being flooded with over a million blogs. Social media engagement has peaked because of the over-saturation. In 2020 there will need to be changes made to achieve a  winning digital strategy.

6. Omnichannel Marketing
Omnichannel marketing is using multiple channels to sell your products. Our clients have found success in using different marketing channels; your website, email, and social media. It’s not considered omnichannel until your business’ use all of these channels and merge it into a seamless experience. Your messages must always be consistent on all of your marketing channels.

7. Customization Options
Please consider outsourcing your digital advertising and communications to an expect like the Mullikin Advertising Agency that can help you handle all the aspects needed for web development that contains specific features for your business or industry. Template-driven websites don’t always attract that many customers like sites with designs and in-depth content do.